Repeat everything further on word for word.

FeSi4O6 polymorphs (calculated, ±1.7 kcal/mol)

A) Cm, 144.4 Å³ per formula unit, relative energy 0.0 kcal/mol
   Fe: 5 O at 1.85–1.98 Å
   Si: 1 to 4 O at 1.60–1.65 Å, 0 to 3 Si at 2.35–2.52 Å
   O: 1 to 2 Si at 1.60–1.65 Å, 0 to 2 Fe at 1.85–1.98 Å
B) Cm, 147.4 Å³ per formula unit, relative energy 31.3 kcal/mol
   Fe: 4 O at 1.77–2.15 Å
   Si: 1 to 4 O at 1.58–1.71 Å, 0 to 3 Si at 2.33–2.50 Å
   O: 0 to 2 Si at 1.58–1.71 Å, 0 to 2 Fe at 1.77–2.15 Å

* * *

Crystal structures (±0.7 kcal/mol per atom)

Li4Fe3Si3O12
Space group P2_1/c (No. 14), 88 atoms in the conventional cell
Cell: a = 8.624 Å, b = 8.658 Å, c = 17.016 Å, β = 120.00 °
Li ×4 at 0.1498 0.0822 0.5917; neighbours 4 O at 1.93–2.05 Å
Li ×4 at 0.1900 0.5840 0.7728; neighbours 4 O at 1.88–2.08 Å
Li ×4 at 0.4598 0.9124 0.0708; neighbours 4 O at 1.93–2.15 Å
Li ×4 at 0.4978 0.2859 0.2531; neighbours 3 O at 1.87–1.91 Å
Fe ×4 at 0.8463 0.6124 0.4028; neighbours 4 O at 1.87–1.89 Å
Fe ×4 at 0.1866 0.8886 0.7658; neighbours 4 O at 1.87–1.90 Å
Fe ×4 at 0.4668 0.6038 0.0701; neighbours 4 O at 1.93–2.05 Å
Si ×4 at 0.8448 0.2610 0.4043; neighbours 4 O at 1.62–1.65 Å
Si ×4 at 0.1880 0.2446 0.7734; neighbours 4 O at 1.60–1.66 Å
Si ×4 at 0.4562 0.2535 0.0781; neighbours 4 O at 1.60–1.66 Å
O ×4 at 0.8794 0.4208 0.3629; neighbours 1 Si at 1.65 Å, 1 Fe at 1.87 Å, 1 Li at 2.08 Å
O ×4 at 0.9796 0.2538 0.5130; neighbours 1 Si at 1.62 Å, 1 Fe at 1.87 Å, 1 Li at 2.05 Å
O ×4 at 0.1237 0.8919 0.6428; neighbours 1 Si at 1.64 Å, 1 Fe at 1.88 Å, 1 Li at 1.93 Å
O ×4 at 0.4616 0.7630 0.9874; neighbours 1 Si at 1.60 Å, 1 Li at 1.93 Å, 1 Fe at 1.95 Å
O ×4 at 0.7551 0.7568 0.3064; neighbours 1 Si at 1.66 Å, 1 Fe at 1.89 Å, 2 Li at 1.91–2.05 Å
O ×4 at 0.2754 0.3955 0.8345; neighbours 1 Si at 1.60 Å, 1 Li at 1.88 Å, 1 Fe at 1.99 Å
O ×4 at 0.6187 0.2519 0.1862; neighbours 1 Si at 1.66 Å, 1 Fe at 1.90 Å, 2 Li at 1.91–2.02 Å
O ×4 at 0.2641 0.0785 0.8244; neighbours 1 Si at 1.64 Å, 1 Fe at 1.87 Å, 1 Li at 2.15 Å
O ×4 at 0.3489 0.4125 0.0681; neighbours 1 Si at 1.62 Å, 1 Fe at 1.93 Å, 1 Li at 1.95 Å
O ×4 at 0.6369 0.2616 0.3786; neighbours 1 Si at 1.62 Å, 2 Li at 1.87–1.96 Å, 1 Fe at 2.05 Å
O ×4 at 0.3354 0.1008 0.0682; neighbours 1 Si at 1.64 Å, 1 Fe at 1.87 Å, 1 Li at 1.94 Å
O ×4 at 0.9712 0.2501 0.7254; neighbours 1 Si at 1.62 Å, 1 Fe at 1.88 Å, 1 Li at 2.01 Å
Volume 275.1 Å³ per formula unit, formation energy -1229 kcal/mol

---

LiFeSi3O8
Space group P-1 (No. 2), 26 atoms in the conventional cell
Cell: a = 7.104 Å, b = 7.221 Å, c = 7.662 Å, α = 115.07 °, β = 111.57 °, γ = 97.28 °
Li ×2 at 0.1194 0.2495 0.3191; neighbours 4 O at 2.02–2.12 Å
Fe ×2 at 0.8118 0.1518 0.8459; neighbours 4 O at 1.84–1.88 Å
Si ×2 at 0.7133 0.4216 0.2188; neighbours 4 O at 1.60–1.64 Å
Si ×2 at 0.6270 0.2272 0.4633; neighbours 4 O at 1.60–1.65 Å
Si ×2 at 0.7496 0.8307 0.1941; neighbours 4 O at 1.60–1.63 Å
O ×2 at 0.8603 0.2939 0.1364; neighbours 1 Si at 1.60 Å, 1 Fe at 1.88 Å, 1 Li at 2.02 Å
O ×2 at 0.7168 0.0347 0.3610; neighbours 2 Si at 1.60–1.62 Å
O ×2 at 0.4676 0.3061 0.0341; neighbours 2 Si at 1.60 Å
O ×2 at 0.3690 0.1400 0.3234; neighbours 1 Si at 1.61 Å, 1 Fe at 1.88 Å, 1 Li at 2.03 Å
O ×2 at 0.7294 0.4281 0.4400; neighbours 2 Si at 1.64 Å, 1 Li at 2.06 Å
O ×2 at 0.9460 0.9145 0.1605; neighbours 1 Si at 1.60 Å, 1 Fe at 1.86 Å, 1 Li at 2.12 Å
O ×2 at 0.7978 0.6763 0.2983; neighbours 2 Si at 1.62 Å
O ×2 at 0.7118 0.3082 0.7170; neighbours 1 Si at 1.60 Å, 1 Fe at 1.84 Å

FeSi4O6 polymorphs (calculated, ±1.7 kcal/mol)

A) Cm, 144.4 Å³ per formula unit, relative energy 0.0 kcal/mol
   Fe: 5 O at 1.85–1.98 Å
   Si: 1 to 4 O at 1.60–1.65 Å, 0 to 3 Si at 2.35–2.52 Å
   O: 1 to 2 Si at 1.60–1.65 Å, 0 to 2 Fe at 1.85–1.98 Å
B) Cm, 147.4 Å³ per formula unit, relative energy 31.3 kcal/mol
   Fe: 4 O at 1.77–2.15 Å
   Si: 1 to 4 O at 1.58–1.71 Å, 0 to 3 Si at 2.33–2.50 Å
   O: 0 to 2 Si at 1.58–1.71 Å, 0 to 2 Fe at 1.77–2.15 Å

* * *

Crystal structures (±0.7 kcal/mol per atom)

Li4Fe3Si3O12
Space group P2_1/c (No. 14), 88 atoms in the conventional cell
Cell: a = 8.624 Å, b = 8.658 Å, c = 17.016 Å, β = 120.00 °
Li ×4 at 0.1498 0.0822 0.5917; neighbours 4 O at 1.93–2.05 Å
Li ×4 at 0.1900 0.5840 0.7728; neighbours 4 O at 1.88–2.08 Å
Li ×4 at 0.4598 0.9124 0.0708; neighbours 4 O at 1.93–2.15 Å
Li ×4 at 0.4978 0.2859 0.2531; neighbours 3 O at 1.87–1.91 Å
Fe ×4 at 0.8463 0.6124 0.4028; neighbours 4 O at 1.87–1.89 Å
Fe ×4 at 0.1866 0.8886 0.7658; neighbours 4 O at 1.87–1.90 Å
Fe ×4 at 0.4668 0.6038 0.0701; neighbours 4 O at 1.93–2.05 Å
Si ×4 at 0.8448 0.2610 0.4043; neighbours 4 O at 1.62–1.65 Å
Si ×4 at 0.1880 0.2446 0.7734; neighbours 4 O at 1.60–1.66 Å
Si ×4 at 0.4562 0.2535 0.0781; neighbours 4 O at 1.60–1.66 Å
O ×4 at 0.8794 0.4208 0.3629; neighbours 1 Si at 1.65 Å, 1 Fe at 1.87 Å, 1 Li at 2.08 Å
O ×4 at 0.9796 0.2538 0.5130; neighbours 1 Si at 1.62 Å, 1 Fe at 1.87 Å, 1 Li at 2.05 Å
O ×4 at 0.1237 0.8919 0.6428; neighbours 1 Si at 1.64 Å, 1 Fe at 1.88 Å, 1 Li at 1.93 Å
O ×4 at 0.4616 0.7630 0.9874; neighbours 1 Si at 1.60 Å, 1 Li at 1.93 Å, 1 Fe at 1.95 Å
O ×4 at 0.7551 0.7568 0.3064; neighbours 1 Si at 1.66 Å, 1 Fe at 1.89 Å, 2 Li at 1.91–2.05 Å
O ×4 at 0.2754 0.3955 0.8345; neighbours 1 Si at 1.60 Å, 1 Li at 1.88 Å, 1 Fe at 1.99 Å
O ×4 at 0.6187 0.2519 0.1862; neighbours 1 Si at 1.66 Å, 1 Fe at 1.90 Å, 2 Li at 1.91–2.02 Å
O ×4 at 0.2641 0.0785 0.8244; neighbours 1 Si at 1.64 Å, 1 Fe at 1.87 Å, 1 Li at 2.15 Å
O ×4 at 0.3489 0.4125 0.0681; neighbours 1 Si at 1.62 Å, 1 Fe at 1.93 Å, 1 Li at 1.95 Å
O ×4 at 0.6369 0.2616 0.3786; neighbours 1 Si at 1.62 Å, 2 Li at 1.87–1.96 Å, 1 Fe at 2.05 Å
O ×4 at 0.3354 0.1008 0.0682; neighbours 1 Si at 1.64 Å, 1 Fe at 1.87 Å, 1 Li at 1.94 Å
O ×4 at 0.9712 0.2501 0.7254; neighbours 1 Si at 1.62 Å, 1 Fe at 1.88 Å, 1 Li at 2.01 Å
Volume 275.1 Å³ per formula unit, formation energy -1229 kcal/mol

---

LiFeSi3O8
Space group P-1 (No. 2), 26 atoms in the conventional cell
Cell: a = 7.104 Å, b = 7.221 Å, c = 7.662 Å, α = 115.07 °, β = 111.57 °, γ = 97.28 °
Li ×2 at 0.1194 0.2495 0.3191; neighbours 4 O at 2.02–2.12 Å
Fe ×2 at 0.8118 0.1518 0.8459; neighbours 4 O at 1.84–1.88 Å
Si ×2 at 0.7133 0.4216 0.2188; neighbours 4 O at 1.60–1.64 Å
Si ×2 at 0.6270 0.2272 0.4633; neighbours 4 O at 1.60–1.65 Å
Si ×2 at 0.7496 0.8307 0.1941; neighbours 4 O at 1.60–1.63 Å
O ×2 at 0.8603 0.2939 0.1364; neighbours 1 Si at 1.60 Å, 1 Fe at 1.88 Å, 1 Li at 2.02 Å
O ×2 at 0.7168 0.0347 0.3610; neighbours 2 Si at 1.60–1.62 Å
O ×2 at 0.4676 0.3061 0.0341; neighbours 2 Si at 1.60 Å
O ×2 at 0.3690 0.1400 0.3234; neighbours 1 Si at 1.61 Å, 1 Fe at 1.88 Å, 1 Li at 2.03 Å
O ×2 at 0.7294 0.4281 0.4400; neighbours 2 Si at 1.64 Å, 1 Li at 2.06 Å
O ×2 at 0.9460 0.9145 0.1605; neighbours 1 Si at 1.60 Å, 1 Fe at 1.86 Å, 1 Li at 2.12 Å
O ×2 at 0.7978 0.6763 0.2983; neighbours 2 Si at 1.62 Å
O ×2 at 0.7118 0.3082 0.7170; neighbours 1 Si at 1.60 Å, 1 Fe at 1.84 Å